How to Sell Look Magazine
Written in 2006 and based on eBay listings. A lot on eBay has changed since then, but many of the details of this essay still hold true.
+++
# Computed conformers (gas phase, atoms numbered as in the SMILES, hydrogens last, machine-learned potential, ±0.4 kJ/mol)

## C#C[C@H]1C[C@@H](S(N)(=O)=O)C[C@@H](OC)N1

{"conformer": "1", "shape": "C4-C5-S6-N7 -176°; C5-S6-N7-H20 119°; C10-C11-O12-C13 -168°; C2 on C3 equatorial; S6 on C5 equatorial; O12 on C11 equatorial", "energy_above_the_lowest_kj_per_mol": 0.0}
{"conformer": "2", "shape": "C4-C5-S6-N7 -61°; C5-S6-N7-H20 117°; C10-C11-O12-C13 -167°; C2 on C3 equatorial; S6 on C5 equatorial; O12 on C11 equatorial", "energy_above_the_lowest_kj_per_mol": 0.3}
{"conformer": "3", "shape": "C4-C5-S6-N7 62°; C5-S6-N7-H20 118°; C10-C11-O12-C13 56°; C2 on C3 equatorial; S6 on C5 equatorial; O12 on C11 equatorial", "energy_above_the_lowest_kj_per_mol": 4.2}
{"conformer": "4", "shape": "C4-C5-S6-N7 -61°; C5-S6-N7-H20 -117°; C10-C11-O12-C13 56°; C2 on C3 equatorial; S6 on C5 equatorial; O12 on C11 equatorial", "energy_above_the_lowest_kj_per_mol": 4.8}
{"conformer": "5", "shape": "C4-C5-S6-N7 -175°; C5-S6-N7-H20 -117°; C10-C11-O12-C13 56°; C2 on C3 equatorial; S6 on C5 equatorial; O12 on C11 equatorial", "energy_above_the_lowest_kj_per_mol": 5.1}

## N#C/C=N/C(=O)Cc1ccc(N)cc1

{"conformer": "1", "shape": "C3-N4-C5-O6 84°; N4-C5-C7-C8 74°; C5-C7-C8-C9 -103°; C10-C11-N12-H20 -157°", "energy_above_the_lowest_kj_per_mol": 0.0}
{"conformer": "2", "shape": "C3-N4-C5-O6 84°; N4-C5-C7-C8 73°; C5-C7-C8-C9 -105°; C10-C11-N12-H20 26°", "energy_above_the_lowest_kj_per_mol": 0.1}

## N#C/C=N\C(=O)Cc1ccc(N)cc1

{"conformer": "1", "shape": "C3-N4-C5-O6 -81°; N4-C5-C7-C8 -77°; C5-C7-C8-C9 98°; C10-C11-N12-H20 -156°", "energy_above_the_lowest_kj_per_mol": 0.0}
{"conformer": "2", "shape": "C3-N4-C5-O6 -74°; N4-C5-C7-C8 -53°; C5-C7-C8-C9 -73°; C10-C11-N12-H20 -156°", "energy_above_the_lowest_kj_per_mol": 1.5}

* * *

## Computed vibrations (isolated molecules, harmonic)

### C=CO[C@@H](/C=C\C=O)CCO, C8H12O3

Frequencies (harmonic, cm-1): 46, 51, 59, 92, 110, 126, 173, 205, 221, 276, 377, 388, 429, 474, 492, 513, 543, 707, 732, 808, 842, 861, 905, 947, 960, 968, 1010, 1011, 1025, 1083, 1103, 1116, 1127, 1204, 1217, 1239, 1271, 1322, 1338, 1352, 1386, 1399, 1422, 1437, 1445, 1452, 1467, 1519, 1661, 1698, 1744, 2958, 2999, 3049, 3061, 3100, 3109, 3158, 3159, 3178, 3184, 3276, 3810
Zero-point energy: 119.2 kcal/mol
Entropy at 298.15 K (vibrations below 60 cm^-1 counted as 60): 464.6 J/(mol K)
Rotational constants (GHz): 1.248, 0.791, 0.547

### CCC/N=C(/Cc1cccs1)OC, C10H15NOS

Frequencies (harmonic, cm-1): 16, 34, 50, 73, 101, 113, 149, 203, 218, 228, 244, 268, 318, 353, 428, 470, 485, 552, 575, 626, 669, 708, 758, 765, 805, 823, 854, 868, 889, 911, 919, 938, 1012, 1058, 1094, 1098, 1113, 1126, 1146, 1161, 1179, 1183, 1225, 1269, 1272, 1297, 1309, 1356, 1377, 1398, 1398, 1413, 1477, 1480, 1482, 1485, 1489, 1504, 1514, 1516, 1517, 1578, 1734, 3006, 3032, 3035, 3040, 3053, 3064, 3080, 3106, 3117, 3119, 3122, 3159, 3207, 3224, 3255
Zero-point energy: 147.7 kcal/mol
Entropy at 298.15 K (vibrations below 60 cm^-1 counted as 60): 500.1 J/(mol K)
Rotational constants (GHz): 1.194, 0.381, 0.324

### CCC/N=C(\Cc1cccs1)OC, C10H15NOS
+++
-- end --
Just like anything else the answer to how to list magazine back issues for sale begins with hard work. Details. I scanned all of my covers and then while I was pulling info for the contents would also scan anything else inside that I found especially intriguing. Those pics are also included on this page below. When I sat down to actually compose my listings, I first turned to the contents page of each issue of Look. Besides the titles of each article, Look also prints the name of the cover image and the photographer/illustrator on their contents page. This info is always helpful. Then I copied every item listed on the contents page. These titles can be vague, so the next step is to page through the entire magazine.
While time consuming, paging through the entire issue is beneficial in a number of ways. First and foremost it helps with grading the magazine. By paging through the entire issue you can state the magazine is complete with no cut-outs and even more importantly you can mean it. Also you can check for any major page tears or stains inside, which is also important.
Next, and I’ve been admittedly lazy in this regard, you can include a listing of the advertisements inside a particular issue. There are a lot of sellers out there who are getting as much as $5 and up for single pages taken from these vintage magazines, just for the advertisements. To be honest, this blows my mind. These are customers that you can grab, because even if a collector is going to hack up the complete magazine that you sell to them (wow, that sounds awful!), maybe you can help their collection on multiple fronts with multiple ads. What I did, since I’m honestly not familiar with which ads are collected, is name every full page ad in the issue from the inside-front-cover to the back cover with all full-page ads included that came in between. Then I’ll also name any smaller ads when they are from a familiar company, have a star pitchman, or are interesting to me in some other way. Finally, by paging through the entire magazine, you will find some surprising and marketable contents. I know for sure of two issues included below where I either doubled or tripled the final bid based on contents.
When composing item titles for eBay I used to always list the cover image or some other description of the cover. Not anymore. I’ll use the cover if it’s worthy of being mentioned, but more often than not it’s the articles inside that are going to carry weight with your potential bidder or buyer. In the title I will always try to include the date of issue along with the magazine title–and in this case I will use “Look Magazine” rather than just “Look” because of the search consequences. How many eBay listings do you think you’ll return on a search for “Look”? Quite a few, “Look Magazine” is much more targeted. In a perfect world, our customers would be savvy enough to search for “Look” in the magazine category, which would omit quite a few of those unrelated LOOK!!!! listings (ie “LOOK L@@K L00K at my special junk!”). Anyway, I find it worthwhile to spend the ten spaces on the extra word “Magazine” (counting the space before and after). I use the full date only abbreviating the month into a three-letter word (ie: Jul 14 1942). People that know what they’re looking for really don’t want to sift through fifteen different listings for “1942 Look Magazine”, you’re best to include the entire date.
In fact, a search on eBay containing no items for the term Look Magazine without any quotes returned 706 items on January 15, 2006. A search for just the term Look returned an astonishing 76,344 items! If you’re selling Look Magazine, then state Look Magazine!
By my count that leaves us just 28 spaces left to work with (29 if the date was a single numeral). Out of the issues appearing below only twice did I spend that valuable space describing the cover image and that was for Gary Cooper as Lou Gehrig and for the United We Stand issue. Unless you’re dealing with a personality cover, more often than not you’re going to want to use that space for a personality covered inside. Now for these issues I did experiment a little and often included the term “WWII” or even “WWII issue” in the title, but I honestly did not do so at the expense of anything more interesting. More often than not you’re looking for a nice photo-essay inside an issue about a sports or movie star. These names will resonate with the largest amount of potential customers. On the surface it is surprising that FDR, Hitler, Mussolini do not have the same effect, but this is simply because the major war characters tend to crop up just about every week in a World War II era news magazine. You are going to want recognizable names in your title though, because…
…generally the niche collectors know how to perform a deep search. If you personally find the article about dieting in 1942 of interest (I don’t know, maybe you’re a health buff with a history degree), and you’re tempted to include it in your title over potential keywords from more generally interesting articles inside the same issue, such as one about Carmen Miranda or the movie review with Gary Cooper and Bette Davis pics, don’t–anyone who collects information about diets throughout time has likely been forced to become skilled enough at an eBay search to dig a little deeper and find this info in your listing anyway…because you’ve listed all of your contents. Or maybe it’s a really neat cigarette ad, but the pitchman is Jack Oakie and not Babe Ruth–mention it in your listing not your title. There has to be something more interesting than Jack Oakie or a Camel ad, but if that’s what someone else collects they’ve been forced to learn how to find it.
Finally, put a grade on the magazine and enhance that potentially meaningless number with a detailed description of all of the items faults. You want your customers to come back, right? Don’t tell them the magazine is Very Fine, or EX-MT, or 8/10 if it has a three-inch split in the spine and a stain on the back cover. Tell them what it really is, based on whatever grading system that you use, and furthermore tell them about the split and the stain. If you don’t they won’t be happy. If they’re not happy at best they don’t come back, at worst you have a return on your hands plus some negative feedback on eBay. Do the right thing. I don’t do a lot of returns on my own buys, not because I’m always satisfied, but because it’s not cost effective when you’re reselling an item. On the other hand, I do keep a list of sellers names tacked over my desk that I won’t buy from again.
I won’t get into shipping and other terms here, as these should be standardized throughout your listings. Needless to say, you want to spell out all of your terms as carefully as possible. Just as you want the details of your listing to be as detailed as possible. I don’t mind answering e-mail inquiries from potential customers at all, but at the same time it does take time to pull out an issue, page through it, and answer a specific question. The time you spend working on the details of your listing is time saved answering potential e-mail inquiries.